There's no one scientist who is simply the "smartest". There are leaders in various different fields but no number one per se. Being smart isn't something which is empirically provable anyway, it's very much a subjective idea.
It is subjective and difficult to definitively determine who the most intelligent person in the world ever is. Some notable figures often mentioned for their intelligence include Albert Einstein, Leonardo da vinci, and Stephen Hawking.
No one in particular.
Quamtum theory arose from the work of some of the greatest physicists in the 20th century. It was a collective work, which is why the theory is so strong. A lot of people contributed in their own way to improve it.
Some of those were:
Niels Bohr, Albert Einstein, Max Planck, Paul Dirac, Wolfgang Pauli, Werner Heissenberg, Erwin Schrödinger, Lois de Broglie, Max Born, Richard Feynman, John Stewart Bell, Enrico Fermi and a whole lot of other.
Beauty is subjective and varies from person to person, so it is not accurate to label someone as the "most beautiful" in the world. Many people may find AnnaSophia Robb attractive, but beauty is ultimately in the eye of the beholder.
In order to answer this question one must first come up with a basis in which to measure intelligence. Once that is established questions that meet said criterion may be used to measure the intelligence of a question - until the most intelligent questions are asked.
asians are the swaggiest people in this solar system
Maximilian Agyei
Humans are considered the most intelligent mammals, followed by dolphins and great apes such as chimpanzees and orangutans. These animals display advanced cognitive abilities, problem-solving skills, and social interactions.
No one knows who the most intelligent person in the world is, in part because there is not broad agreement on how to measure intelligence.
Who and how intelligent the person with the highest IQ? Who created yehey Who is the richest man in the world When was yehey created What is the most powerful desktop computer What is the smallest microchip ever builtwow we have the same questions where you from?? I think we are from one school.
No one knows who the most intelligent person in the world is, in part because there is not broad agreement on how to measure intelligence.
DEJAH mean she is the most intelligent person she is very entertaining in this world
the Creator of the universe is the most intelligent person he made it so well so balanced .the Creator of man is not so intelligent as the Creator forgot about greed of a person. the Creator of the Indus valley civilization is also intelligent he made it so well my it be the drainage the houses or streets perfect .
Indians are most intelligent in world
It is difficult to determine who the world's most intelligent person is, as intelligence can be measured in many different ways. There are many individuals who excel in various fields and demonstrate high levels of intelligence, such as scientists, researchers, and scholars. Each person's intelligence is unique and may shine in different areas.
because he was wants to show people that he was the most intelligent person in the world
my dad
Yes, they are (on average) the most intelligent breed in the world.
elephants are the most intelligent animals.

== Request ==
Copy the lines further down from the one with "-1.370 2.436" on.

== Material ==
**Geometry, computed (isolated molecules, Å, at the energy minimum)**

CC(C)[C@@H]1CC[C@@]1(Cl)C(=O)Nc1c[nH]nc1O, C11H16ClN3O2:

33
CC(C)[C@@H]1CC[C@@]1(Cl)C(=O)Nc1c[nH]nc1O
H -0.213 -1.788 -3.326
C 1.071 0.779 0.203
C -0.991 -1.056 -3.426
H -1.524 0.027 1.204
H 3.413 -0.150 2.023
C -2.403 0.630 -3.303
H 2.549 1.364 2.374
C 2.612 0.510 1.700
C -1.166 -0.600 2.021
H -1.075 -1.622 1.646
H 0.759 -2.007 3.416
H 3.048 0.197 -0.427
C 0.173 -0.109 2.558
H -3.768 1.913 -3.455
H 1.346 -1.133 1.079
Cl 0.280 2.346 0.582
H -1.925 -0.594 2.803
N -0.594 0.654 -1.611
O 0.985 -0.952 -1.401
C -1.252 0.088 -2.702
H 2.976 1.939 -0.030
N -1.958 -1.121 -4.370
N -2.837 -0.095 -4.312
H -0.955 1.520 -1.245
H 0.055 0.920 2.908
C 1.222 -0.119 1.467
C 2.606 0.949 0.222
C 0.480 0.093 -1.017
O -3.002 1.768 -2.892
H -2.080 -1.825 -5.070
C 0.644 -0.966 3.727
H 1.603 -0.622 4.114
H -0.079 -0.938 4.542

Rotational constants (GHz): 0.788, 0.229, 0.226

OC[C@@H](CCl)Oc1ccccc1, C9H11ClO2:

23
OC[C@@H](CCl)Oc1ccccc1
O -1.199 1.247 3.075
C -1.582 1.621 0.173
H 2.553 -0.365 0.967
H -1.666 -0.738 2.694
C -1.829 0.261 2.283
C 0.747 -0.362 -0.172
C 0.154 -0.605 -1.407
C 2.306 -1.256 -2.303
H 2.908 -1.603 -3.130
H 3.948 -1.159 -0.919
H -0.987 1.726 -0.728
H -2.895 0.477 2.296
Cl -3.295 1.740 -0.305
H -0.903 -0.453 -1.567
O 0.075 0.062 0.942
H -1.370 2.436 0.858
C 2.117 -0.560 -0.002
C -1.328 0.284 0.852
H -1.808 -0.523 0.295
H 0.478 -1.240 -3.422
H -0.255 1.069 3.047
C 0.944 -1.053 -2.465
C 2.888 -1.005 -1.062

Rotational constants (GHz): 1.390, 0.458, 0.363

-----

A relaxed molecule, computed positions (Å). Atoms in the order of the SMILES, hydrogens last

{"atoms": ["O", "C", "C", "C", "C", "O", "C", "F", "F", "F", "H", "H", "H", "H", "H", "H", "H", "H", "H"],
 "positions": [[0.76, -2.251, -0.161], [-0.494, -1.743, -0.625], [-0.355, -0.271, -0.953], [-0.315, 0.682, 0.247], [0.956, 0.59, 1.101], [0.938, -0.526, 1.961], [-0.5, 2.1, -0.243], [-1.636, 2.248, -0.94], [-0.555, 2.976, 0.768], [0.503, 2.489, -1.045], [0.689, -3.203, -0.068], [-0.785, -2.279, -1.53], [-1.268, -1.896, 0.132], [-1.21, -0.006, -1.576], [0.54, -0.134, -1.562], [-1.166, 0.486, 0.904], [1.027, 1.467, 1.739], [1.833, 0.574, 0.447], [1.037, -1.307, 1.402]]}

Bonds of each atom but hydrogen, with their lengths:
O1: C2 1.430, H11 0.959
C2: O1 1.430, C3 1.514, H12 1.091, H13 1.093
C3: C2 1.514, C4 1.533, H14 1.091, H15 1.091
C4: C3 1.533, C5 1.534, C7 1.512, H16 1.093
C5: C4 1.534, O6 1.409, H17 1.087, H18 1.094
O6: C5 1.409, H19 0.966
C7: C4 1.512, F8 1.341, F9 1.339, F10 1.342
F8: C7 1.341
F9: C7 1.339
F10: C7 1.342

C4 [C@@H]: H16, C5, C7 clockwise seen from C3

SMILES: OCC[C@@H](CO)C(F)(F)F

== Reply ==
H -1.370 2.436 0.858
C 2.117 -0.560 -0.002
C -1.328 0.284 0.852
H -1.808 -0.523 0.295
H 0.478 -1.240 -3.422
H -0.255 1.069 3.047
C 0.944 -1.053 -2.465
C 2.888 -1.005 -1.062

Rotational constants (GHz): 1.390, 0.458, 0.363

-----

A relaxed molecule, computed positions (Å). Atoms in the order of the SMILES, hydrogens last

{"atoms": ["O", "C", "C", "C", "C", "O", "C", "F", "F", "F", "H", "H", "H", "H", "H", "H", "H", "H", "H"],
 "positions": [[0.76, -2.251, -0.161], [-0.494, -1.743, -0.625], [-0.355, -0.271, -0.953], [-0.315, 0.682, 0.247], [0.956, 0.59, 1.101], [0.938, -0.526, 1.961], [-0.5, 2.1, -0.243], [-1.636, 2.248, -0.94], [-0.555, 2.976, 0.768], [0.503, 2.489, -1.045], [0.689, -3.203, -0.068], [-0.785, -2.279, -1.53], [-1.268, -1.896, 0.132], [-1.21, -0.006, -1.576], [0.54, -0.134, -1.562], [-1.166, 0.486, 0.904], [1.027, 1.467, 1.739], [1.833, 0.574, 0.447], [1.037, -1.307, 1.402]]}

Bonds of each atom but hydrogen, with their lengths:
O1: C2 1.430, H11 0.959
C2: O1 1.430, C3 1.514, H12 1.091, H13 1.093
C3: C2 1.514, C4 1.533, H14 1.091, H15 1.091
C4: C3 1.533, C5 1.534, C7 1.512, H16 1.093
C5: C4 1.534, O6 1.409, H17 1.087, H18 1.094
O6: C5 1.409, H19 0.966
C7: C4 1.512, F8 1.341, F9 1.339, F10 1.342
F8: C7 1.341
F9: C7 1.339
F10: C7 1.342

C4 [C@@H]: H16, C5, C7 clockwise seen from C3

SMILES: OCC[C@@H](CO)C(F)(F)F